
Saturday, July 21, 2012

Stacking the Shelves (12)

____________
Crystal structure (calculated, from a machine-learned potential, ±3 kJ/mol per atom)

### ErOF
Space group R-3m (No. 166), 18 atoms in the conventional cell
Cell: a = 3.760 Å, c = 18.720 Å
Er ×6 at 0.6667 0.3333 0.0748; neighbours 4 O at 2.24 Å, 4 F at 2.40 Å
O ×6 at 0.3333 0.6667 0.2879; neighbours 4 Er at 2.24 Å
F ×6 at 0.6667 0.3333 0.2028; neighbours 4 Er at 2.40 Å
Volume 38.2 Å³ per formula unit, formation energy -1217 kJ/mol
Same arrangement of atoms: NdOF, SmOF, DyOF, YOF

* * *

# Relaxed crystal structures (calculated, ±0.03 eV/atom)

HfSiS
Space group P4/nmm (No. 129), 6 atoms in the conventional cell, origin choice 2
Cell: a = 3.521 Å, c = 7.938 Å
Hf ×2 at 0.2500 0.2500 0.7298; neighbours 5 S at 2.64–2.77 Å, 4 Si at 2.77 Å
Si ×2 at 0.2500 0.7500 0.0000; neighbours 4 Si at 2.49 Å, 4 Hf at 2.77 Å
S ×2 at 0.7500 0.7500 0.6195; neighbours 5 Hf at 2.64–2.77 Å
Volume 49.2 Å³ per formula unit, formation energy -1.297 eV/atom
Same arrangement of atoms: ZrSiS, ZrGeSe, UAsSe

---

SrHfS3
Space group Pnma (No. 62), 20 atoms in the conventional cell
Cell: a = 7.052 Å, b = 9.690 Å, c = 6.692 Å
Sr ×4 at 0.4211 0.7500 0.5243; neighbours 8 S at 2.94–3.34 Å
Hf ×4 at 0.0000 0.5000 0.5000; neighbours 6 S at 2.51–2.54 Å
S ×8 at 0.1964 0.5491 0.8083; neighbours 2 Hf at 2.53 Å, 3 Sr at 2.97–3.34 Å
S ×4 at 0.5179 0.7500 0.0969; neighbours 2 Hf at 2.51 Å, 2 Sr at 2.94–2.96 Å
Volume 114.3 Å³ per formula unit, formation energy -2.084 eV/atom

* * *

# Relaxed crystal structures (±0.7 kcal/mol per atom)

Tb2HfS5
Space group Pnma (No. 62), 32 atoms in the conventional cell
Cell: a = 11.390 Å, b = 7.740 Å, c = 7.198 Å
Tb ×8 at 0.6775 0.5019 0.5286; neighbours 8 S at 2.80–2.95 Å
Hf ×4 at 0.5065 0.2500 0.0751; neighbours 7 S at 2.51–2.69 Å
S ×8 at 0.4092 0.0373 0.8352; neighbours 2 Hf at 2.51–2.63 Å, 2 Tb at 2.81–2.83 Å
S ×4 at 0.6829 0.2500 0.8360; neighbours 1 Hf at 2.65 Å, 4 Tb at 2.85–2.95 Å
S ×4 at 0.5036 0.2500 0.4481; neighbours 1 Hf at 2.69 Å, 4 Tb at 2.82–2.84 Å
S ×4 at 0.2913 0.2500 0.1854; neighbours 1 Hf at 2.58 Å, 4 Tb at 2.80–2.84 Å
Volume 158.6 Å³ per formula unit, formation energy -405 kcal/mol

HfTeS
Space group P3m1 (No. 156), 3 atoms in the conventional cell
Cell: a = 3.781 Å, c = 6.295 Å
Hf ×1 at 0.6667 0.3333 0.9705; neighbours 3 S at 2.54 Å, 3 Te at 2.87 Å
Te ×1 at 0.3333 0.6667 0.2667; neighbours 3 Hf at 2.87 Å
S ×1 at 0.0000 0.0000 0.7629; neighbours 3 Hf at 2.54 Å
Volume 77.9 Å³ per formula unit, formation energy -94 kcal/mol

Tl4HfS4
Space group P-1 (No. 2), 45 atoms in the conventional cell
Cell: a = 8.987 Å, b = 8.992 Å, c = 15.367 Å, α = 104.97 °, β = 103.72 °, γ = 90.13 °
Hf ×2 at 0.6807 0.0174 0.5997; neighbours 6 S at 2.50–2.62 Å
Hf ×2 at 0.3095 0.1719 0.1990; neighbours 6 S at 2.50–2.63 Å
Hf ×1 at 0.5000 0.0000 0.0000; neighbours 6 S at 2.55–2.57 Å
Tl ×2 at 0.0784 0.0525 0.7998; neighbours 5 S at 2.81–3.31 Å
Tl ×2 at 0.7225 0.2221 0.4018; neighbours 5 S at 2.91–3.30 Å
Tl ×2 at 0.0860 0.2242 0.5976; neighbours 4 S at 2.82–3.14 Å
Tl ×2 at 0.4473 0.2267 0.7968; neighbours 5 S at 2.88–3.33 Å
Tl ×2 at 0.0939 0.3769 0.3911; neighbours 4 S at 2.87–3.28 Å
Tl ×2 at 0.7027 0.3920 0.1931; neighbours 4 S at 2.87–3.32 Å
Tl ×2 at 0.4602 0.4131 0.5997; neighbours 5 S at 2.82–3.25 Å
Tl ×2 at 0.0988 0.5785 0.2004; neighbours 4 S at 2.82–3.17 Å
Tl ×2 at 0.7211 0.6084 0.0004; neighbours 4 S at 2.83–3.28 Å
Tl ×2 at 0.0999 0.7708 0.0059; neighbours 5 S at 2.87–3.29 Å
S ×2 at 0.0513 0.0591 0.4033; neighbours 1 Hf at 2.51 Å, 5 Tl at 2.82–3.30 Å
____________

Stacking the Shelves is a new meme hosted by Tynga's Reviews where bloggers share what they got throughout the week! I know I'm a day late for posting this, but working has completely taken up my time! So sorry for being late, but here's everything I got this past week! 

For Review

I was SO ecstatic when these two book showed up at my house this week. Both of them are highly anticipated YA novels that are coming out soon, so I absolutely can't wait to dig into them! And I've read some early reviews already and they're all pretty positive, so I'm betting I'm really going to love these ones!

From the library

I'm going on vacation next week, so I picked up a couple of fun reads I thought I would enjoy on the beach! I love sport romances, so I'm super excited to read Taking A Shot! And Kathy Love's other series was soooo good, so I was so excited to see she had another book out! Hopefully these will be good beach reads while I'm soaking up the sun next week :)


  1. Just finished Pushing the Limits and it was pretty good! Happy reading and thanks for stopping by!

  2. I've heard so many great thing about Pushing the Limits. I can't wait to get my grubby little hands on a copy. LOL Burn for Burn also looks very interesting. I think I heard of it, but it must have been a while back. I never heard of all the other but I'll check them out. Hope you enjoy. :D

  3. I LOVED Pushing the Limits, and you're so lucky you got Burn for Burn!
    Thanks for stopping by!:)

  4. Pushing the Limits is an amazing book. You will love it :D Burn for Burn has a pretty cover. Enjoy your books :D

  5. I just reviewed Pushing the Limits, it's really good, worthy of the buzz it's getting. Thanks for stopping by my blog. New follower =)

  6. I'm dying to read Burn for Burn! :D I hope you enjoy!

  7. Lucky butt!! I want to read Pushing the Limits! Taking a Shot was a definite steamy read the cover called to me and I practically drooled over those washboard abs. Romance +Hockey = perfection! ;)

  8. i got pushing the limits too!! burn for burn looks awesome too!

    My post is here:
    Sunday Shout Out

  9. OOh nice! Seeing lots of Pushing the Limits! Hope you enjoy them all!

What follows is calculated results that someone left in the text.
+++
## Lowest-energy products of mixtures of solids, 0 K (calculated, from a machine-learned potential)

16 CuSe + 8 Sn → 2 Cu3Sn + SnSe + 5 Cu2SnSe3
Formation energies (eV): CuSe -0.4334; Sn 0.0000; Cu3Sn -0.3118; SnSe -0.9912; Cu2SnSe3 -2.3920.
ΔE = 2×(-0.3118) + 1×(-0.9912) + 5×(-2.3920) − 16×(-0.4334) − 8×(0.0000) ≈ -6.64 ± 1.5 eV

ZrSe2 + Pu → PuSe + ZrSe
Formation energies (eV): ZrSe2 -4.56; Pu 0.00; PuSe -3.83; ZrSe -3.19.
ΔE = 1×(-3.83) + 1×(-3.19) − 1×(-4.56) − 1×(0.00) = -2.46 ± 0.15 eV

---

2 CuSe + Ru ⟶ 2 Cu + RuSe2   -19 ± 4 kcal/mol
7 CrF3 + 7 Ga ⟶ 6 CrF2 + CrGa4 + 3 GaF3   -28 ± 16 kcal/mol
Fe2O3 + Sc2O3: no products of lower energy found

---

## JCu3MnSe4 (P-43m), J = Na, K and Rb (±0.03 eV/atom)

compound    a (Å)  volume per formula unit (Å³)  J–Se distance (Å)  energy of formation (eV/atom)
NaCu3MnSe4  5.817  196.9                         2.69               -0.478
KCu3MnSe4   6.008  216.9                         2.89               -0.443
RbCu3MnSe4  6.094  226.4                         2.98               -0.412

* * *

# Crystal structure (computed, from a machine-learned potential, ±3 kJ/mol per atom)

ZnNiSi2O6
Space group C2/c (No. 15), 40 atoms in the conventional cell
Cell: a = 9.609 Å, b = 8.964 Å, c = 5.247 Å, β = 110.17 °
Zn ×4 at 0.5000 0.7401 0.7500
Si ×8 at 0.3028 0.9138 0.2625
Ni ×4 at 0.5000 0.4031 0.7500
O ×8 at 0.3581 0.9710 0.0190
O ×8 at 0.3785 0.7554 0.3701
O ×8 at 0.1224 0.0834 0.6482
Volume 106.1 Å³ per formula unit, formation energy −2446 kJ/mol

---

Li2MnF6
Space group P-31m (No. 162), 9 atoms in the conventional cell
Cell: a = 4.774 Å, c = 4.319 Å
Li ×2 at 0.3333 0.6667 0.5000
Mn ×1 at 0.0000 0.0000 0.0000
F ×6 at 0.0000 0.6907 0.2406
Volume 85.3 Å³ per formula unit, formation energy -2434 kJ/mol
Same arrangement of atoms: BaCa2I6, BaSr2I6, Li2ZrF6, Sr2CaI6
+++

    My STS will be up tomorrow, so be sure to stop by!

    Have a GREAT weekend!

    Old Follower :)

  10. Pushing the Limits looks so good!

  11. I really wanna read Burn for Burn!! What a great week of books! I hope you enjoy them all! Happy Reading =)

    New follower =)
    Our Stacking the Shelves

  12. Ohh awesome haul! Those books look really good :)

Unrelated to the article above, numbers from a calculation:
/*
Lowest-energy products of mixtures of solids, 0 K (calculated)

NiSe + ZnSe: no products of lower energy found
WF6 + Ru: no products of lower energy found
NdI3 + DyI3: no products of lower energy found
La2Se3 + Dy2Se3: no products of lower energy found
3 Hg2Br2 + 2 IrBr3 = 2 Ir + 6 HgBr2   -28 ± 9 kcal/mol
Np2O5 + CeO2: no products of lower energy found
MgI2 + TlI: no products of lower energy found
MgO + Co: no products of lower energy found

---

Polymorphs of NiV2Se4 (±1.1 kcal/mol)

A) C2/m, 119.7 Å³ per formula unit, energy above the lowest 0.0 kcal/mol
   V: 6 Se at 2.43–2.65 Å
   Ni: 6 Se at 2.45–2.50 Å
   Se: 2 Ni at 2.50 Å, 3 V at 2.57–2.65 Å
   Se: 3 V at 2.43 Å, 1 Ni at 2.45 Å
B) P-3m1, 122.8 Å³ per formula unit, energy above the lowest 14.6 kcal/mol
   V: 6 Se at 2.50–2.54 Å
   Ni: 6 Se at 2.46 Å
   Se: 3 Ni at 2.46 Å, 3 V at 2.54 Å
   Se: 3 V at 2.50 Å

---

Lowest-energy products of mixtures of solids, 0 K

NiSe + PdSe: no products of lower energy found

In2S3 + Tm2S3: no products of lower energy found

LuCl3 + 3 Na -> Lu + 3 NaCl
Formation energies (kcal/mol): LuCl3 -227.8; Na 0.0; Lu 0.0; NaCl -98.7.
ΔE = 1×(0.0) + 3×(-98.7) − 1×(-227.8) − 3×(0.0) ≈ -68 ± 3 kcal/mol

SnCl2 + Ru: no products of lower energy found

3 Hg2Br2 + 2 Ac -> 6 Hg + 2 AcBr3
Formation energies (kcal/mol): Hg2Br2 -45.54; Ac 0.00; Hg 0.00; AcBr3 -219.99.
ΔE = 6×(0.00) + 2×(-219.99) − 3×(-45.54) − 2×(0.00) ≈ -303 ± 6 kcal/mol

CeS2 + Dy2S3: no products of lower energy found

Tb2Te3 + Rb2Te: no products of lower energy found

ZrF4 + TlF -> TlZrF5
Formation energies (kcal/mol): ZrF4 -459; TlF -78; TlZrF5 -548.
ΔE = 1×(-548) − 1×(-459) − 1×(-78) = -11 ± 1.2 kcal/mol

ZnI2 + Ba -> Zn + BaI2
Formation energies (kcal/mol): ZnI2 -52; Ba 0; Zn 0; BaI2 -146.
ΔE = 1×(0) + 1×(-146) − 1×(-52) − 1×(0) = -94 ± 1.8 kcal/mol

PdCl2 + HgCl2: no products of lower energy found
*/

    Jordon @ Miss Book Reviews

  13. Pushing the Limits was good! I'm sure you'll enjoy it, and Burn for Burn look awesome, I had never heard about it, I must add it to my tbr.

    Enjoy all of your books, happy reading and thanks for stopping by my blog :)!

  14. I can't wait to get my hands on Pushing the Limits. I hope you love all your books!

  15. I'm super jealous of Burn for Burn that one looks super good and Pushing the Limits was...just...AMAZING! :) I hope you enjoy!

    Check out my Stacking the Shelves!

  16. I just read a great review for Pushing the Limits and now can't wait to read it. I look forward to what you think. Happy reading.

  17. Great set! I really enjoyed Pushing the Limits. I can't wait to read Burn for Burn.
    My Bookish Recap

  18. The only sport romance I've read was Nothing But Trouble by Rachel Gibbson. Also about hockey. Loved it, though I never watch hockey games :D
    Enjoy your books!
    Here's my StS post.

  19. I LOVED Pushing the Limits, I hope you like it! Mine: World of Books

  20. Burn for Burn looks really good. I'm on the fence about reading Pushing the Limits but a lot of bloggers have loved it so I will probably read it at some point. Have a great week!

  21. Great haul!
    I still haven't gotten round to continuing Jaci Burton's series. I've only read book #1 but I want to continue.
    Thanks for stopping by.

  22. AAAH Pushing the Limits is one of my fav books this year, if not ever! Awesome haul!!

    Xpresso Reads

  23. you have pushing the limits? that is one of my top ones i want to read. *sigh* you lucky girl. jealous. :)

  24. I loved Pushing the Limits and hope that you do too.
    Brandi from Blkosiner’s Book Blog

  25. Pushing the Limits was angsty and so good!! Great haul:) I am newest follower, check out my blog as well:)

  26. I have an ARC of Pushing The Limits sitting on my shelf! I'm hoping to read it at the end of this month. I hope you enjoy everything you got this week. Here's my IMM =)

    ~Paige @ Comfort Books
